Monday, August 31, 2015

What follows is a table of results that someone left in the article.
Computed positions (Å), relaxed molecules. Atoms in the order of the SMILES, hydrogens last

C[S@](=O)[C@H](O)C(=O)CC(F)(F)F:

{"atoms": ["C", "S", "O", "C", "O", "C", "O", "C", "C", "F", "F", "F", "H", "H", "H", "H", "H", "H", "H"],
 "positions": [[0.41, -1.26, -2.7], [1.18, -0.13, -1.53], [1.95, -0.96, -0.58], [-0.43, 0.31, -0.7], [-1.22, 0.98, -1.62], [-0.12, 1.18, 0.5], [-0.38, 2.36, 0.43], [0.53, 0.56, 1.71], [-0.49, -0.1, 2.61], [-1.44, 0.75, 3.0], [-1.11, -1.12, 2.0], [0.1, -0.58, 3.7], [-0.01, -2.09, -2.13], [1.2, -1.61, -3.36], [-0.35, -0.72, -3.26], [-0.88, -0.64, -0.4], [-1.2, 1.91, -1.35], [1.01, 1.35, 2.28], [1.25, -0.19, 1.4]]}

C/C=C/Cc1ccccc1:

{"atoms": ["C", "C", "C", "C", "C", "C", "C", "C", "C", "C", "H", "H", "H", "H", "H", "H", "H", "H", "H", "H", "H", "H"],
 "positions": [[-1.5, -1.67, -3.08], [-0.93, -0.46, -2.43], [-1.17, -0.09, -1.17], [-0.57, 1.13, -0.52], [0.25, 0.77, 0.7], [-0.04, 1.31, 1.95], [0.72, 0.98, 3.06], [1.78, 0.09, 2.94], [2.08, -0.45, 1.7], [1.32, -0.12, 0.59], [-2.14, -2.23, -2.39], [-0.72, -2.34, -3.43], [-2.11, -1.4, -3.95], [-0.26, 0.16, -3.04], [-1.82, -0.7, -0.56], [-1.37, 1.81, -0.22], [0.05, 1.66, -1.25], [-0.87, 2.0, 2.05], [0.48, 1.4, 4.03], [2.37, -0.17, 3.81], [2.91, -1.14, 1.59], [1.55, -0.55, -0.38]]}
Back to the article.

Cavan's Seizures

So I thought I would give you a little information as to what types of seizures Cavan has. He has three different types of seizures. 
1. Grand Mal Seizures
These are the scariest in my mind. This is when he falls down and makes this horrible gurgling sound. He starts shaking and jerking and he can hear us but doesn't know what is happening to him. He has even stopped breathing at times with these. It lasts anywhere from 1-4 minutes. Afterwards, he pretty much passes out and is asleep for the rest of the day recovering. He has only had three of these in his little lifetime and I pray he has no more. They are the worst.

2. Absence Seizures
This is what I like to call his zone out or staring spell. He kind of just has a faraway look in his eyes. He doesn't hear us. He doesn't respond and he generally doesn't move. He licks his lips a lot. It generally only lasts about 20 seconds or so. And when he comes out of it, he is weepy or angry.

3. Drop Seizures
If you get to see one of these- that is impressive. This seizure type lasts less than one second. It's like his brain shuts down for a second and then turns back on. He has no idea that it happens. He drops his head. I consider him lucky. Some kids drop to the floor when it happens! Cavan only has a head and shoulder drop. 

You might hear me talk about cluster seizures... This is when his brain can't get back to its baseline. It's when one seizure comes right after another. It's just as bad as a really long grand Mal seizure. 

Friday, August 28, 2015

____________
## Computed bond lengths and angles (gas phase, atoms numbered as in the SMILES, hydrogens last)

### ON[C@@]1(F)[C@@H]2CCN[C@@H]21

bond	length (Å)
O1-N2	1.436
N2-C3	1.405
C3-F4	1.377
C3-C5	1.496
C5-C6	1.514
C6-C7	1.533
C7-N8	1.474
N8-C9	1.437
C9-C3	1.496
C9-C5	1.518
O1-H10	0.960
N2-H11	1.014
C5-H12	1.079
C6-H13	1.089
C6-H14	1.089
C7-H15	1.089
C7-H16	1.089
N8-H17	1.011
C9-H18	1.080

angle	value (degrees)
O1-N2-C3	109.4
N2-C3-F4	114.6
N2-C3-C5	116.1
N2-C3-C9	118.1
F4-C3-C5	118.4
F4-C3-C9	118.4
C5-C3-C9	61.0
C3-C5-C6	118.1
C3-C5-C9	59.5
C6-C5-C9	106.2
C5-C6-C7	105.1
C6-C7-N8	104.8
C7-N8-C9	108.8
N8-C9-C3	120.0

### ON[C@]1(F)[C@@H]2CCN[C@@H]21

bond	length (Å)
O1-N2	1.438
N2-C3	1.400
C3-F4	1.381
C3-C5	1.498
C5-C6	1.514
C6-C7	1.535
C7-N8	1.473
N8-C9	1.436
C9-C3	1.496
C9-C5	1.513
O1-H10	0.960
N2-H11	1.014
C5-H12	1.079
C6-H13	1.089
C6-H14	1.089
C7-H15	1.090
C7-H16	1.089
N8-H17	1.010
C9-H18	1.080

angle	value (degrees)
O1-N2-C3	109.3
N2-C3-F4	114.5
N2-C3-C5	121.1
N2-C3-C9	123.0
F4-C3-C5	113.2
F4-C3-C9	113.7
C5-C3-C9	60.7
C3-C5-C6	119.4
C3-C5-C9	59.6
C6-C5-C9	106.5
C5-C6-C7	105.1
C6-C7-N8	105.1
C7-N8-C9	109.1
N8-C9-C3	121.1

### Cc1ccc2c(c1)S[C@@H](F)O[C@H]2F

bond	length (Å)
C1-C2	1.502
C2:C3	1.398
C3:C4	1.384
C4:C5	1.396
C5:C6	1.391
C6:C7	1.397
C6-S8	1.758
S8-C9	1.799
C9-F10	1.368
C9-O11	1.382
O11-C12	1.391
C12-F13	1.381
C7:C2	1.388
C12-C5	1.502
C1-H14	1.088
C1-H15	1.088
C1-H16	1.090
C3-H17	1.082
C4-H18	1.082
C7-H19	1.083
C9-H20	1.086
C12-H21	1.088

angle	value (degrees)
C1-C2-C3	120.8
C1-C2-C7	120.7
C3-C2-C7	118.5
C2-C3-C4	120.5
C3-C4-C5	121.1
C4-C5-C6	118.7
C4-C5-C12	117.2
C6-C5-C12	124.1
C5-C6-C7	120.1
C5-C6-S8	122.2
C7-C6-S8	117.7
C6-C7-C2	121.1
C6-S8-C9	97.3
S8-C9-F10	110.4

### O=C(Nc1ccccc1)c1ncnc(Cl)c1Oc1ccccc1O

bond	length (Å)
O1=C2	1.221
C2-N3	1.349
N3-C4	1.406
C4:C5	1.394
C5:C6	1.391
C6:C7	1.389
C7:C8	1.391
C8:C9	1.386
C2-C10	1.513
C10:N11	1.341
N11:C12	1.324
C12:N13	1.334
N13:C14	1.317
C14-Cl15	1.713
C14:C16	1.404
C16-O17	1.353
O17-C18	1.395
C18:C19	1.385
C19:C20	1.391
C20:C21	1.390
C21:C22	1.390
C22:C23	1.390
C23-O24	1.351
C9:C4	1.396
C16:C10	1.392
C23:C18	1.396
N3-H25	1.010
C5-H26	1.076
C6-H27	1.081
C7-H28	1.080
C8-H29	1.080
C9-H30	1.083
C12-H31	1.081
C19-H32	1.081
C20-H33	1.080
C21-H34	1.080
C22-H35	1.080
O24-H36	0.968

angle	value (degrees)
O1-C2-N3	125.7
O1-C2-C10	122.2
N3-C2-C10	112.1
C2-N3-C4	128.4
N3-C4-C5	123.3
N3-C4-C9	116.7
C5-C4-C9	120.1
C4-C5-C6	119.0
C5-C6-C7	121.2
C6-C7-C8	119.4
C7-C8-C9	120.1
C8-C9-C4	120.2
C2-C10-N11	116.5
C2-C10-C16	122.3

### CC(=O)NCOC(=O)COC(F)(F)F

bond	length (Å)
C1-C2	1.506
C2=O3	1.213
C2-N4	1.374
N4-C5	1.416
C5-O6	1.450
O6-C7	1.337
C7=O8	1.201
C7-C9	1.515
C9-O10	1.417
O10-C11	1.342
C11-F12	1.336
C11-F13	1.316
C11-F14	1.339
C1-H15	1.085
C1-H16	1.089
C1-H17	1.087
N4-H18	1.004
C5-H19	1.082
C5-H20	1.085
C9-H21	1.089
C9-H22	1.087

angle	value (degrees)
C1-C2-O3	122.9
C1-C2-N4	115.0
O3-C2-N4	122.1
C2-N4-C5	121.1
N4-C5-O6	112.6
C5-O6-C7	114.0
O6-C7-O8	125.2
O6-C7-C9	109.2
O8-C7-C9	125.6
C7-C9-O10	111.5
C9-O10-C11	114.9
O10-C11-F12	112.7
O10-C11-F13	108.3
O10-C11-F14	112.0

* * *

**Calculated proton affinities (gas phase, 298.15 K, ±0.02 eV)**

**COP(=O)(OC)OCN**

ion formed	atom	proton affinity (eV)
COP(=O)(OC)OC[NH3+]	N	9.516
COP(=[OH+])(OC)OCN	O	9.474

**CCCOP(OC)OC**

ion formed	atom	proton affinity (eV)
CCCO[PH+](OC)OC	P	9.780
CCC[OH+]P(OC)OC	O	8.702
CCCOP(OC)[OH+]C	O	8.675

**COP(OC)OCBr**

ion formed	atom	proton affinity (eV)
CO[PH+](OC)OCBr	P	9.448
COP(OCBr)[OH+]C	O	8.442
____________

My boy, Cavan

For those of you who don't know Cavan, let me tell you the kind of kid he was- before Epilepsy. 
He was loving. He was happy. He was a leader. He was funny as shit. He was a jokester. A friend of mine once said to me, "Cavan is the type of kid who will join a fraternity and become the president of that fraternity." Everyone loved him and listened to him and just wanted to be with him. 

Now let me tell you the type of kid Cavan is with Epilepsy and on epilepsy medication. 
He is loving. He is still funny as shit. He is a jokester. He is still happy. Most of the time. But now we have extras... 
He screams 'I am bad' when the meds kick in. He is impulsive. He is aggressive at times. He has major OCD. And because of this, kids are intimidated by him now. They don't always want to play with him. He is loud. 

We knew as parents that if there was any way we could get him off his meds than we would have to explore those options. We cried, a lot. We wanted our normal Cavan back. We wanted the staring spells and the emotional roller coaster to end. We wanted that smiley handsome kid back. And that is how we got here.  After two years of different medications with nothing working we said yes to a treatment that was as Simple as changing a diet. But boy do we have a lot in front of us! With this face though, wouldn't you do anything in the world for him?